One line below contains "2.98–3.10 Å,". Quote it in full.

+++
Crystal structures of Ba6CaI14 (calculated, ±7 meV/atom)

1) P-1, 958.6 Å³ per formula unit, energy above the lowest 0 meV/atom; a = 8.624 Å, b = 12.417 Å, c = 18.989 Å, α = 94.6 °, β = 92.6 °, γ = 108.5 °
   Ba: 7 to 8 I at 3.32–4.12 Å
   Ca: 6 I at 2.90–3.12 Å
   I: 3 to 4 Ba at 3.32–4.12 Å, 0 to 1 Ca at 2.90–3.12 Å
2) Cmce, 955.2 Å³ per formula unit, energy above the lowest 32 meV/atom; a = 23.854 Å, b = 19.217 Å, c = 8.335 Å
   Ba: 8 I at 3.26–4.00 Å
   Ca: 6 I at 2.98–3.10 Å
   I: 0 to 1 Ca at 2.98–3.10 Å, 2 to 4 Ba at 3.26–4.00 Å
+++

   I: 0 to 1 Ca at 2.98–3.10 Å, 2 to 4 Ba at 3.26–4.00 Å